Saturday, August 31, 2013

Why Fight?

Sitting down to write this at the end of this week, I am exhausted.  Physically and emotionally exhausted.  I did not catch one baby or attend one woman in labor.  Yet, this week has left me drained and close to the edge.  Whether you may want it to be or not, whether you are aware of it or not being a midwife in this country is a political act.  In some ways, you must always be on guard.  Tonight, I am in a space of negativity and frustration mixed with triumph and pride.  I am hoping that writing about these things will help to alleviate my negativity.

I do not want to, nor should I go into details.  In brief, my birth center was the target of a "complaint" by a local hospital.  As a result, we were investigated.  Eventually, we were cleared of any wrong doing.  I was put on the hot seat for multiple hours on two different days, defending and explaining what we do at the center.  I feel triumphant that we eventually prevailed and proud of all my co-workers who supported me through the process.  I am also proud of myself and how I handled the pressure.  I am frustrated and angry that this process even had to happen.  It serves as a reminder that our struggle is far from over.  Midwifery is still under threat in our country.  ALL midwifery, not just homebirth midwives, but all midwives.  Why must we fight?  Why did I sit and endure this process?  Because the women and babies need us, we must fight for them.  We must never get complacent and become too comfortable. We must always fight the fight and stand up for women. Going to the birth center everyday is part of my resistance.  The hours that I put in, both at the sides of women and behind a desk, are my contribution.  I will continue to do my work and be on the front lines of this struggle. 

How do you fight this fight?....


  1. Hugs, Aubre! You are an inspiration for me and so many others. Don't know the situation but glad that it has worked out.

  2. I can't imagine all you were faced with but applaud you for defending the actions the birth center took. You should feel very proud! I sure hope you're able to do something nice for yourself to help recover from all that you were put through.

  3. Thanks Ladies! I was in need of a big virtual hug!

  4. I love you and all that you do SO MUCH!!! You are truly an inspiration to me. I too am fighting the fight. In a different way and from a different place, but it is the same fight. I'm afraid I don't do enough for them. It is an uphill battle. Women's rights. Children's rights. All marginalized in this society. As you do too, I'm sure, I fight the fight with tears in my eyes of both happiness and sorrow, and the same in my heart. It takes a woman to help women. ~Elspeth

    1. Elspeth, so much love to you. Your words brought tears to my eyes. Tears of gratitude and warmth. You are absolutely fighting the fight and the women are blessed to have you!

  5. Thanks for doing what you do! What do I do to fight this fight? I am getting ready to have my second home birth and I tell anyone who asks about my birth story that natural birth attended by a midwife was the most powerful experience of my life.

  6. Pam-you're welcome! And congrats on both your upcoming birth and your previous birth. There are a couple ways to start getting involved...look into your local birth community; ask your midwife about events and ways to get involved locally. Check out the group Improving Birth for news and advocacy on a national level. And thanks for the support!


Request.
How many lines further down contain "enthalpy"?

Material.
# Isomers (calculated, gas phase, 298.15 K)

## C9H10F3N3O2S2 (±0.3 kcal/mol)

isomer: relative enthalpy (kcal/mol)
CC[C@]1(C(=O)Oc2nnns2)C[C@@H](C(F)(F)F)CS1: 1.3
CC[C@]1(C(=O)Oc2nnns2)C[C@H](C(F)(F)F)CS1: 0.0

## C9H17NO2Si (±0.2 kcal/mol)

C=CC/C=N\OC(=O)C[Si](C)(C)C: 0.5
C=CC/C=N/OC(=O)C[Si](C)(C)C: 0.0

## C6H13N3O2 (±0.5 kcal/mol)

NCC1CCN([N+](=O)[O-])CC1: 94.3
NC[C@H]1CCC[C@H]([N+](=O)[O-])N1: 76.8
CC(=O)NCNCNC(C)=O: 0.0

## C12H14N8OS (±0.3 kcal/mol)

O=C(Cn1nnnc1/N=C\[C@H]1CCNCS1)c1ccnnc1: 2.0
O=C(Cn1nnnc1/N=C/[C@H]1CCNCS1)c1ccnnc1: 0.0

## C10H11NO3 (±0.2 kcal/mol)

COc1ccc(/C(C)=C\[N+](=O)[O-])cc1: 2.1
COc1ccc(/C(C)=C/[N+](=O)[O-])cc1: 0.0

## C6H9BO6 (±0.2 kcal/mol)

O=C(O)C[C@H](O)/C=C/C(=O)B(O)O: 0.5
O=C(O)C[C@H](O)/C=C\C(=O)B(O)O: 0.0

## C3H7Cl2P (±0.3 kcal/mol)

ClCC[P@H]CCl: 4.8
CP(C)C(Cl)Cl: 0.0

## C13H21F3O (±0.3 kcal/mol)

OCC[C@]1(C(F)(F)F)CCC[C@H]2CCCC[C@H]21: 8.4
OCC[C@]1(C(F)(F)F)CCC[C@@H]2CCCC[C@@H]21: 3.0
OCC[C@]1(C(F)(F)F)CCC[C@@H]2CCCC[C@H]21: 1.2
OCC[C@]1(C(F)(F)F)CCC[C@H]2CCCC[C@@H]21: 0.0

Reply.
1